IPv6 was created as IPv6 addresses were becoming exhausted. IPv6 addresses are 128 bits long.

IPv6 defines two major types of unicast addresses. Global unicast addresses work like a public IPv4 address in that companies obtain a unique prefix with all addresses beginning at that prefix. An IPv6 prefix is often compared to an IPv4 network address.

Unique local unicast addresses work like RFC1918. A company can randomly create their own unique local prefix and use it without any issues. They cannot however just choose to randomly start using a global unicast address, as the IEEE must assign these.

A global unicast prefix includes the network and subnet part of the address, using up the first half (64 bits) of the IPv6 address. The remainder 64 bits of the IPv6 address is used for hosts.

A link-local address cannot be used to send traffic past the local subnet. Hosts create their own link-local address even without a global unicast or local unicast address has been assigned. Keep this in mind if you receive a question asking if an IPv6 routing protocol will establish a neighbourship relationship, but only one or no routers have a global unicast or local unicast address assigned, as the routing protocol will use the link-local address to negotiate the neighbourship.

IPv6 hosts and routers create their own link-local address for each interface using some basic rules. All link-local addresses start with the asme 16-digit prefix (FE80:0000:0000:0000). The router or host then forms the final 16 hex digits using EUI-64 rules.

IPv6 prefix types:

FF: Multicast
– FF02::1 All IPv6 Addresses
– FF02::2 All IPv6 Routers
– FF02::5 All OSPF Routers
– FF02::6 All OSPF DR’s
– FF02:10 All EIGRP Routers
– (Note that the last digits are the same as their IPv6 counterparts, with and being All OSPF routers and all OSPF DR’s respectively)
2 or 3: Global unicast (Public address range)
– FE80: Link-Local address space (Private address range)
– FD: Unique local unicast (Private address range)

Assigning IPv6 addresses to hosts

There are three different ways to assign an IPv6 address to a host.

1. Statically configure it.
2. Use Stateful DHCP
3. Use SLAAC

Stateful DHCPv6

Stateful DHCPv6 follows the same general process from IPv4 DHCP.

1. A DHCP server exists somewhere on the network
2. Hosts use DHCP messages to ask for a lease of an IP address and other relevant information.
3. The server replies, providing an IP address, subnet mask, default gateway and DNS servers.

One huge difference between IPv4 DHCP and IPv6 DHCP, is that the IPv6 DHCP server does not supply the default router IP address. Instead, NDP lets the host ask which router is the default gateway on their subnet.

If a DHCPv6 server sits no a remote subnet, the use of a DHCPv6 relay agent will be used.

For example, a DHCPv6 server sits on a remote subnet, and host A requests an IPv6 address, the host begins its attempt to learn an address by sending a DHCPv6 Solicit message. This message is goes to the all IPv6 multicast address of FF02::1:2, and routers will respond to the message via the link-local subnet CONFIRM ME

Stateless Address Autoconfiguration (SLAAC)

SLAAC does not require a server to lease the IPv6 addresses and record which host has the address, as is the case with a DHCPv6 server.

SLAAC also uses NDP to determine the IPv6 prefix (Subnet ID), the prefix length (Subnet mask equivilent) and the default routers IPv6 address. The host uses SLAAC rules to build the rest of the IPv6 address. Finally, the host uses stateless DHCPv6 to learn the DNS server address.

To summarize, SLAAC does the following
SLAAC creates its Unicast Address, NDP obtains the Prefix, Prefix Length and Default router, and the Stateless DHCPv6 server provides the DNS servers.

After NDP has discovered the Prefix, Prefix Length and Default router, SLAAC creates the host portion by performing the following steps.

1. Choose a randomly generated host portion, or by using the host’s MAC address and using EUI-64 rules.

If the host uses EUI-64 rules, the host takes the MAC address assigned to itself, splits 6 byte address in half, and inserts FFFE in between the two, and then inverts the seventh bit of the first byte.

For example:

A host would take its MAC address of 10BF:487D:A027, split it in half.
– 10BF:48 7D:A027, and insert FFFE in between the two.
– 10BF:48FF:FE7D:A027, and then invert the seventh bit of the first byte.
– 10BF in binary is 0001 0000 1010 1111. The seventh bit in this is 0001 000, so we invert the 0 to be a 1 0001 000 > 0001 0010. Place this back into Hex, and you have the final EUI-64 MAC address.
The final EUI-64 address would look like this: 12BF:48FF:FE7D:A027

Configuring IPv6 address on Routers

1. Enable IPv6 routing with the IPv6 unicast-routing global command.
2. Enable IPv6 on an interface using the IPv6 address address/length subcommand in interface mode.

Example configuration:

interface GigabitEthernet0/0
no ip address
duplex auto
speed auto
ipv6 address 2001:DB8:111:2::1/64
interface GigabitEthernet0/1
no ip address
duplex auto
speed auto
ipv6 address 2001:DB8:111:3::/64 eui-64

The configuration on Gig0/0 uses ::1 as it’s address, with the /64 prefix, and Gig0/1 uses the EUI-64 rules to form its host portion of the address. (Note that no host portion of the address is configured on Gig0/1, but a ::/64 EUI-64.)

Routing Protocols with IPv6


– Hello packets sent to FF02::A link-local multicast address (Instead of for IPv4)
– Metric: The same (Uses bandwidth + delay as the default)
– Still uses DUAL when no feasible successor routes are found and the route in the routing table goes down
– Still uses load balancing (Default 4 hops)
– Enabled per interface, instead of network


Example config:

Router 1 > Router 2

Router 1

Router(config)#ipv6 unicast-routing
Router(config)#ipv6 router ospf 1
Router(config)#int gig0/2
Router(config-if)#ipv6 address 2001:22::1/64
Router(config-if)#no shut
Router(config-if)#ipv6 ospf 1 area 2

Router 2

Router(config)#ipv6 unicast-routing
Router(config)#ipv6 router ospf 1
Router(config)#int gig0/2
Router(config-if)#ipv6 address 2001:22::2/64
Router(config-if)#no shut
Router(config-if)#ipv6 ospf 1 area 2

About The Author

Timothy started his networking career in 2014, working for one of the largest telecommunication operators in Australia. He has a passion for networking and cyber security. When he's not working, he's obsessing over German Shepherd Dogs.

Give each line below that contains "gas".

~~~
Computed conformers (gas phase, atoms numbered as in the SMILES, hydrogens last, ±0.4 kJ/mol):

**CN(C)CC(=O)N(C)CS**

{"conformer": "1", "shape": "C1-N2-C4-C5 -65°; N2-C4-C5-O6 110°; C4-C5-N7-C8 175°; C5-N7-C9-S10 96°; N7-C9-S10-H24 -76°", "delta_e_kj_per_mol": 0.0}
{"conformer": "2", "shape": "C1-N2-C4-C5 177°; N2-C4-C5-O6 122°; C4-C5-N7-C8 -18°; C5-N7-C9-S10 79°; N7-C9-S10-H24 -72°", "delta_e_kj_per_mol": 0.2}
{"conformer": "3", "shape": "C1-N2-C4-C5 176°; N2-C4-C5-O6 121°; C4-C5-N7-C8 -174°; C5-N7-C9-S10 -81°; N7-C9-S10-H24 -70°", "delta_e_kj_per_mol": 4.3}
{"conformer": "4", "shape": "C1-N2-C4-C5 61°; N2-C4-C5-O6 -113°; C4-C5-N7-C8 -9°; C5-N7-C9-S10 87°; N7-C9-S10-H24 78°", "delta_e_kj_per_mol": 7.3}
{"conformer": "5", "shape": "C1-N2-C4-C5 -69°; N2-C4-C5-O6 -4°; C4-C5-N7-C8 20°; C5-N7-C9-S10 -78°; N7-C9-S10-H24 72°", "delta_e_kj_per_mol": 10.8}

**CN(C)CC(=O)N(C)CS(C)(=O)=O**

{"conformer": "1", "shape": "C1-N2-C4-C5 -174°; N2-C4-C5-O6 -114°; C4-C5-N7-C8 7°; C5-N7-C9-S10 -93°; N7-C9-S10-C11 73°", "delta_e_kj_per_mol": 0.0}
{"conformer": "2", "shape": "C1-N2-C4-C5 179°; N2-C4-C5-O6 -119°; C4-C5-N7-C8 0°; C5-N7-C9-S10 93°; N7-C9-S10-C11 -77°", "delta_e_kj_per_mol": 1.3}
{"conformer": "3", "shape": "C1-N2-C4-C5 -64°; N2-C4-C5-O6 -4°; C4-C5-N7-C8 -6°; C5-N7-C9-S10 94°; N7-C9-S10-C11 -71°", "delta_e_kj_per_mol": 7.0}
{"conformer": "4", "shape": "C1-N2-C4-C5 172°; N2-C4-C5-O6 110°; C4-C5-N7-C8 -173°; C5-N7-C9-S10 118°; N7-C9-S10-C11 -55°", "delta_e_kj_per_mol": 7.5}

**CN(C)CC(=O)N(C)C[S@@](C)=O**

{"conformer": "1", "shape": "C1-N2-C4-C5 173°; N2-C4-C5-O6 109°; C4-C5-N7-C8 -4°; C5-N7-C9-S10 102°; N7-C9-S10-C11 -58°", "delta_e_kj_per_mol": 0.0}
{"conformer": "2", "shape": "C1-N2-C4-C5 63°; N2-C4-C5-O6 -119°; C4-C5-N7-C8 177°; C5-N7-C9-S10 91°; N7-C9-S10-C11 179°", "delta_e_kj_per_mol": 2.1}
{"conformer": "3", "shape": "C1-N2-C4-C5 -165°; N2-C4-C5-O6 -109°; C4-C5-N7-C8 -5°; C5-N7-C9-S10 103°; N7-C9-S10-C11 -50°", "delta_e_kj_per_mol": 2.4}
{"conformer": "4", "shape": "C1-N2-C4-C5 64°; N2-C4-C5-O6 4°; C4-C5-N7-C8 4°; C5-N7-C9-S10 106°; N7-C9-S10-C11 -59°", "delta_e_kj_per_mol": 5.4}
{"conformer": "5", "shape": "C1-N2-C4-C5 -63°; N2-C4-C5-O6 115°; C4-C5-N7-C8 2°; C5-N7-C9-S10 -88°; N7-C9-S10-C11 179°", "delta_e_kj_per_mol": 5.6}

**CN(C)CC(=O)N(C)Cc1ccc(F)cc1**

{"conformer": "1", "shape": "C1-N2-C4-C5 -60°; N2-C4-C5-O6 112°; C4-C5-N7-C8 5°; C5-N7-C9-C10 -94°; N7-C9-C10-C11 -102°", "delta_e_kj_per_mol": 0.0}
{"conformer": "2", "shape": "C1-N2-C4-C5 176°; N2-C4-C5-O6 118°; C4-C5-N7-C8 -12°; C5-N7-C9-C10 93°; N7-C9-C10-C11 -71°", "delta_e_kj_per_mol": 0.1}
{"conformer": "3", "shape": "C1-N2-C4-C5 -178°; N2-C4-C5-O6 -114°; C4-C5-N7-C8 -5°; C5-N7-C9-C10 92°; N7-C9-C10-C11 100°", "delta_e_kj_per_mol": 0.2}
{"conformer": "4", "shape": "C1-N2-C4-C5 175°; N2-C4-C5-O6 115°; C4-C5-N7-C8 -179°; C5-N7-C9-C10 128°; N7-C9-C10-C11 -66°", "delta_e_kj_per_mol": 1.6}

**CN(C)CC(=O)N(C)Cc1ccncc1**

{"conformer": "1", "shape": "C1-N2-C4-C5 -62°; N2-C4-C5-O6 114°; C4-C5-N7-C8 -177°; C5-N7-C9-C10 -90°; N7-C9-C10-C11 14°", "delta_e_kj_per_mol": 0.0}
{"conformer": "2", "shape": "C1-N2-C4-C5 176°; N2-C4-C5-O6 118°; C4-C5-N7-C8 -12°; C5-N7-C9-C10 96°; N7-C9-C10-C11 114°", "delta_e_kj_per_mol": 0.5}
{"conformer": "3", "shape": "C1-N2-C4-C5 -176°; N2-C4-C5-O6 -114°; C4-C5-N7-C8 -6°; C5-N7-C9-C10 90°; N7-C9-C10-C11 98°", "delta_e_kj_per_mol": 1.0}
~~~

Computed conformers (gas phase, atoms numbered as in the SMILES, hydrogens last, ±0.4 kJ/mol):